The Guswenta Agreement Called For: Understanding the Treaty Between the Haudenosaunee and the Dutch
The Guswenta Agreement, also known as the Two Row Wampum Treaty, is an important historical document that outlines the relationship between the Haudenosaunee (also known as the Iroquois Confederacy) and the Dutch in the 17th century. This treaty, which was signed in 1613, is often referred to as the first agreement between Indigenous peoples and European settlers in North America.
Next comes a data listing. The page continues afterwards.
'''
# Relaxed crystal structures (calculated, from a machine-learned potential, ±0.05 eV per atom)

NiH12Cl2O6
Space group C2/m (No. 12), 42 atoms in the conventional cell
Cell: a = 10.250 Å, b = 6.983 Å, c = 6.533 Å, β = 122.74 °
Ni ×2 at 0.0000 0.0000 0.5000; neighbours 4 O at 2.06 Å, 2 Cl at 2.39 Å
H ×4 at 0.7640 0.5000 0.3306; neighbours 1 O at 0.97 Å
H ×4 at 0.6824 0.5000 0.0481; neighbours 1 O at 0.97 Å
H ×8 at 0.0578 0.7332 0.2720; neighbours 1 O at 0.97 Å
H ×8 at 0.8932 0.3035 0.2199; neighbours 1 O at 0.98 Å
Cl ×4 at 0.7732 0.5000 0.6696; neighbours 1 Ni at 2.39 Å
O ×4 at 0.7829 0.5000 0.1998; neighbours 2 H at 0.97 Å
O ×8 at 0.9662 0.2010 0.2453; neighbours 2 H at 0.97 Å, 1 Ni at 2.06 Å
Volume 196.7 Å³ per formula unit, formation energy -23.71 eV per formula unit

---

NiH2Cl2O4
Space group P2_1/c (No. 14), 36 atoms in the conventional cell
Cell: a = 3.731 Å, b = 9.471 Å, c = 13.143 Å, β = 99.41 °
Ni ×4 at 0.7585 0.1519 0.7085; neighbours 5 O at 1.85–2.17 Å, 1 Cl at 2.31 Å
H ×4 at 0.6193 0.9866 0.8593; neighbours 1 O at 0.97 Å
H ×4 at 0.0221 0.9671 0.8588; neighbours 1 O at 0.98 Å
Cl ×4 at 0.6483 0.3022 0.5684; neighbours 1 Ni at 2.31 Å
Cl ×4 at 0.0481 0.3515 0.9000; neighbours 2 O at 1.50 Å
O ×4 at 0.7793 0.3287 0.8036; neighbours 1 Cl at 1.50 Å, 1 Ni at 2.08 Å
O ×4 at 0.2568 0.1467 0.7120; neighbours 2 Ni at 1.85–1.88 Å
O ×4 at 0.6937 0.9709 0.6064; neighbours 1 Cl at 1.50 Å, 1 Ni at 2.17 Å
O ×4 at 0.8273 0.0358 0.8407; neighbours 2 H at 0.97 Å, 1 Ni at 2.04 Å
Volume 114.5 Å³ per formula unit, formation energy -3.92 eV per formula unit
'''
So, what did the Guswenta Agreement call for? Simply put, it established a mutually beneficial relationship between the Haudenosaunee and the Dutch based on the principle of respect for each other`s sovereignty and way of life. The agreement was symbolized by the two rows of purple and white wampum beads that were exchanged between the parties as a visual representation of their mutual agreement.
The first row of beads in the Guswenta Agreement represented the Haudenosaunee people, their laws, customs, and ways of life. The second row represented the European settlers` people, their laws, customs, and ways of life. Both beads were to move along the same path, side by side, without one row crossing over the other. This was meant to symbolize the idea that both parties would live and work together in peace, respecting each other`s ways of life and laws.
The Guswenta Agreement also called for trade and commerce between the Haudenosaunee and the Dutch, with each party benefiting from the other`s goods and expertise. For example, the Haudenosaunee provided the Dutch with furs, while the Dutch provided the Haudenosaunee with firearms and other goods that were not available to them.
Perhaps most importantly, the Guswenta Agreement called for the peaceful coexistence of the Haudenosaunee and the European settlers. The treaty explicitly stated that “the path shall be clear, that there shall be peace between [us] and that [we] shall not be hindered in [our] ways of life.” This was a significant departure from the violent and exploitative relationships that characterized much of the European colonization of North America.
Unfortunately, the spirit of the Guswenta Agreement was often violated by subsequent European settlers and governments. The Haudenosaunee were forced to cede land and resources, and their sovereignty and ways of life were threatened. However, the treaty remains an important symbol of the possibility of respectful and mutually beneficial relationships between Indigenous peoples and settlers.
Pasted in at this point: a data listing
=====
Crystal structures (calculated, ±3 kJ/mol per atom)

### Mo3Se2S2
Space group P1 (No. 1), 14 atoms in the conventional cell
Cell: a = 6.463 Å, b = 6.514 Å, c = 6.520 Å, α = 91.81 °, β = 92.03 °, γ = 93.18 °
Mo ×1 at 0.5426 0.4097 0.2233; neighbours 2 S at 2.41–2.44 Å, 3 Se at 2.53–2.57 Å, 4 Mo at 2.61–2.88 Å
Mo ×1 at 0.2240 0.5463 0.4103; neighbours 3 S at 2.39–2.47 Å, 2 Se at 2.55 Å, 4 Mo at 2.61–2.82 Å
Mo ×1 at 0.3956 0.2056 0.5529; neighbours 3 S at 2.41–2.44 Å, 2 Se at 2.51 Å, 3 Mo at 2.71–2.87 Å
Mo ×1 at 0.4532 0.5895 0.7826; neighbours 3 S at 2.42–2.48 Å, 2 Se at 2.58–2.61 Å, 4 Mo at 2.67–2.87 Å
Mo ×1 at 0.7805 0.4568 0.5900; neighbours 2 S at 2.39–2.49 Å, 3 Se at 2.54–2.62 Å, 3 Mo at 2.67–2.79 Å
Mo ×1 at 0.5944 0.7968 0.4491; neighbours 3 S at 2.40–2.43 Å, 2 Se at 2.53 Å, 4 Mo at 2.75–2.88 Å
Se ×1 at 0.6190 0.2474 0.8767; neighbours 4 Mo at 2.51–2.61 Å
Se ×1 at 0.8757 0.6340 0.2488; neighbours 4 Mo at 2.53–2.62 Å
Se ×1 at 0.1947 0.1993 0.2133; neighbours 3 Mo at 2.52–2.57 Å
Se ×1 at 0.8026 0.8008 0.7848; neighbours 3 Mo at 2.53–2.58 Å
S ×1 at 0.7218 0.1430 0.3916; neighbours 4 Mo at 2.39–2.44 Å
S ×1 at 0.3926 0.7319 0.1306; neighbours 4 Mo at 2.43–2.48 Å
S ×1 at 0.1302 0.3814 0.7301; neighbours 4 Mo at 2.42–2.49 Å
S ×1 at 0.2730 0.8575 0.6160; neighbours 4 Mo at 2.39–2.42 Å
Volume 136.9 Å³ per formula unit, formation energy -445 kJ/mol

### MoSeS
Space group P3m1 (No. 156), 6 atoms in the conventional cell
Cell: a = 3.208 Å, c = 20.334 Å
Mo ×1 at 0.3333 0.6667 0.1461; neighbours 6 S at 2.41 Å
Mo ×1 at 0.6667 0.3333 0.4558; neighbours 6 Se at 2.51 Å
Se ×1 at 0.3333 0.6667 0.5387; neighbours 3 Mo at 2.51 Å
Se ×1 at 0.3333 0.6667 0.3727; neighbours 3 Mo at 2.51 Å
S ×1 at 0.6667 0.3333 0.0702; neighbours 3 Mo at 2.41 Å
S ×1 at 0.6667 0.3333 0.2221; neighbours 3 Mo at 2.41 Å
Volume 90.6 Å³ per formula unit, formation energy -234 kJ/mol

### Mo3Se2S4
Space group P3m1 (No. 156), 9 atoms in the conventional cell
Cell: a = 3.188 Å, c = 27.281 Å
Mo ×1 at 0.0000 0.0000 0.1208; neighbours 6 S at 2.41 Å
Mo ×1 at 0.0000 0.0000 0.5757; neighbours 6 Se at 2.50 Å
Mo ×1 at 0.3333 0.6667 0.3444; neighbours 6 S at 2.41 Å
Se ×1 at 0.3333 0.6667 0.5136; neighbours 3 Mo at 2.50 Å
Se ×1 at 0.3333 0.6667 0.6378; neighbours 3 Mo at 2.50 Å
S ×1 at 0.0000 0.0000 0.4013; neighbours 3 Mo at 2.41 Å
S ×1 at 0.3333 0.6667 0.0640; neighbours 3 Mo at 2.41 Å
S ×1 at 0.3333 0.6667 0.1777; neighbours 3 Mo at 2.41 Å
S ×1 at 0.0000 0.0000 0.2876; neighbours 3 Mo at 2.41 Å
Volume 240.1 Å³ per formula unit, formation energy -744 kJ/mol

### Mo2SeS3
Space group P3m1 (No. 156), 6 atoms in the conventional cell
Cell: a = 3.178 Å, c = 12.416 Å
Mo ×1 at 0.3333 0.6667 0.7474; neighbours 6 S at 2.40 Å
Mo ×1 at 0.0000 0.0000 0.2571; neighbours 3 S at 2.40 Å, 3 Se at 2.51 Å
Se ×1 at 0.3333 0.6667 0.1195; neighbours 3 Mo at 2.51 Å
S ×1 at 0.0000 0.0000 0.8725; neighbours 3 Mo at 2.40 Å
S ×1 at 0.0000 0.0000 0.6222; neighbours 3 Mo at 2.40 Å
S ×1 at 0.3333 0.6667 0.3813; neighbours 3 Mo at 2.40 Å
Volume 108.6 Å³ per formula unit, formation energy -523 kJ/mol

### Mo2SeS3
Space group P3m1 (No. 156), 12 atoms in the conventional cell
Cell: a = 3.178 Å, c = 33.282 Å
Mo ×1 at 0.3333 0.6667 0.0987; neighbours 6 S at 2.40 Å
Mo ×1 at 0.3333 0.6667 0.4659; neighbours 6 S at 2.40 Å
Mo ×1 at 0.6667 0.3333 0.2825; neighbours 6 S at 2.40 Å
Mo ×1 at 0.6667 0.3333 0.6559; neighbours 6 Se at 2.50 Å
Se ×1 at 0.3333 0.6667 0.7069; neighbours 3 Mo at 2.50 Å
=====
(end of the data)
In conclusion, the Guswenta Agreement called for a relationship of mutual respect and benefit between the Haudenosaunee and the Dutch. It established trade and commerce between the parties and symbolized the importance of peaceful coexistence and respect for each other`s ways of life and laws. Although the treaty was often ignored and violated, its spirit remains an important reminder of the potential for meaningful relationships between Indigenous peoples and settlers.